The Swedish Chamber of Commerce in China is raising the awareness of Plastic Waste. Single-use plastic disposables, including plastic takeaway containers, cups, plates and bowls; plastic straws and stirrers; plastic bags; and plastic beverage bottles, pose a grim environmental problem around the world as plastics do not break down easily in nature.
Inspired by the Swedish Chamber of Commerce in Hong Kong, SwedCham China is now challenging its members to make a "Say No to Plastic Waste" resolution for 2018/2019. If you respond in the affirmative to the following statement, then you are ready to accept the challenge:
Starting in 2018, we will not use any disposable plastic materials, such as plastic bottles, plastic cutlery etc. in our China workplace. When possible we will use reusable utensils, cups and packaging.
By notifying SwedCham that you are accepting the "Say No to Plastic Waste" challenge, you authorize SwedCham to list your company as participant in the "Say No to Plastic Waste" challenge on the SwedCham website and in SwedCham publications.
We are hopeful that a high participation rate among SwedCham members can lead to other chambers of commerce and business organization in China accepting the challenge as well!
Accept the challenge by signing up through Eventbank or sending an email to
Do you dare to accept the challenge?
The challenge will proceed through out the year. A first exhibition of the member companies participating in the competition will be presented at the Swedish National Day celebration in Beijing on June 6.
The Issue:
Next comes calculated results. The piece continues afterwards.
Crystal structures (computed, ±5 kJ/mol per atom)

MnCo2Zn
Space group Immm (No. 71), 8 atoms in the conventional cell
Cell: a = 2.953 Å, b = 4.104 Å, c = 8.062 Å
Mn ×2 at 0.0000 0.0000 0.5000; neighbours 8 Co at 2.48–2.89 Å, 4 Zn at 2.53 Å, 2 Mn at 2.95 Å
Zn ×2 at 0.5000 0.5000 0.5000; neighbours 8 Co at 2.51–2.86 Å, 4 Mn at 2.53 Å, 2 Zn at 2.95 Å
Co ×4 at 0.0000 0.5000 0.7523; neighbours 4 Mn at 2.48–2.89 Å, 4 Zn at 2.51–2.86 Å, 6 Co at 2.53–2.95 Å
Volume 48.9 Å³ per formula unit, formation energy -2 kJ/mol

Y4H9NO13
Space group P2_1 (No. 4), 54 atoms in the conventional cell
Cell: a = 3.609 Å, b = 16.336 Å, c = 9.314 Å, β = 100.97 °
Y ×2 at 0.1357 0.4992 0.7677; neighbours 7 O at 2.22–2.37 Å
Y ×2 at 0.3597 0.2094 0.2267; neighbours 9 O at 2.40–2.48 Å
Y ×2 at 0.0237 0.3120 0.5527; neighbours 7 O at 2.24–2.37 Å
Y ×2 at 0.6935 0.3166 0.8995; neighbours 7 O at 2.24–2.39 Å
H ×2 at 0.0840 0.4802 0.4541; neighbours 1 O at 0.96 Å
H ×2 at 0.5809 0.1889 0.6656; neighbours 1 O at 0.97 Å
H ×2 at 0.7219 0.4905 0.0145; neighbours 1 O at 0.97 Å
H ×2 at 0.8460 0.3525 0.2039; neighbours 1 O at 0.96 Å
H ×2 at 0.9669 0.1461 0.4457; neighbours 1 O at 0.96 Å
H ×2 at 0.4244 0.3801 0.3540; neighbours 1 O at 0.97 Å
H ×2 at 0.2211 0.1805 0.9034; neighbours 1 O at 0.96 Å
H ×2 at 0.4546 0.0603 0.4340; neighbours 1 O at 0.97 Å
H ×2 at 0.7489 0.1291 0.0242; neighbours 1 O at 0.96 Å
N ×2 at 0.5667 0.0388 0.7541; neighbours 3 O at 1.24 Å
O ×2 at 0.0310 0.4495 0.5360; neighbours 1 H at 0.96 Å, 2 Y at 2.25–2.27 Å
O ×2 at 0.1320 0.3637 0.7800; neighbours 4 Y at 2.22–2.25 Å
O ×2 at 0.5811 0.2481 0.6740; neighbours 1 H at 0.97 Å, 3 Y at 2.35–2.37 Å
O ×2 at 0.7111 0.4624 0.9223; neighbours 1 H at 0.97 Å, 3 Y at 2.37–2.39 Å
O ×2 at 0.8224 0.3022 0.1494; neighbours 1 H at 0.96 Å, 3 Y at 2.30–2.46 Å
O ×2 at 0.9470 0.1992 0.4012; neighbours 1 H at 0.96 Å, 3 Y at 2.30–2.42 Å
O ×2 at 0.4468 0.3258 0.3961; neighbours 1 H at 0.97 Å, 3 Y at 2.31–2.45 Å
O ×2 at 0.2235 0.2285 0.9639; neighbours 1 H at 0.96 Å, 3 Y at 2.38–2.42 Å
O ×2 at 0.4110 0.0691 0.3296; neighbours 1 H at 0.97 Å, 3 Y at 2.31–2.48 Å
O ×2 at 0.8124 0.1288 0.1292; neighbours 1 H at 0.96 Å, 3 Y at 2.32–2.41 Å
O ×2 at 0.6292 0.0767 0.6440; neighbours 1 N at 1.25 Å
O ×2 at 0.6653 0.9661 0.7747; neighbours 1 N at 1.24 Å
O ×2 at 0.4083 0.0746 0.8449; neighbours 1 N at 1.25 Å
Volume 269.5 Å³ per formula unit, formation energy -5600 kJ/mol

Sr4CaCu4Pb2YBi2O16
Space group P2/c (No. 13), 60 atoms in the conventional cell
Cell: a = 5.366 Å, b = 5.314 Å, c = 30.660 Å, β = 99.65 °
Sr ×4 at 0.6086 0.4605 0.8633; neighbours 9 O at 2.52–2.85 Å
Sr ×4 at 0.8900 0.0414 0.1351; neighbours 9 O at 2.58–2.86 Å
Ca ×2 at 0.5000 0.4612 0.7500; neighbours 8 O at 2.41–2.46 Å
Y ×2 at 0.0000 0.0388 0.2500; neighbours 8 O at 2.36–2.40 Å
Cu ×4 at 0.5516 0.9608 0.8041; neighbours 5 O at 1.89–2.40 Å
Cu ×4 at 0.9450 0.5390 0.1941; neighbours 5 O at 1.91–2.25 Å
Bi ×4 at 0.2868 0.0072 0.0485; neighbours 3 O at 2.09 Å
Pb ×4 at 0.1869 0.4788 0.9519; neighbours 3 O at 2.17–2.30 Å
O ×4 at 0.2926 0.7170 0.7982; neighbours 2 Cu at 1.89–1.91 Å, 1 Y at 2.36 Å, 1 Ca at 2.41 Å, 2 Sr at 2.73–2.75 Å
O ×4 at 0.7058 0.7938 0.2016; neighbours 2 Cu at 1.89–1.91 Å, 1 Y at 2.37 Å, 1 Ca at 2.41 Å, 2 Sr at 2.74 Å
O ×4 at 0.1481 0.4617 0.8802; neighbours 1 Pb at 2.17 Å, 1 Cu at 2.25 Å, 4 Sr at 2.61–2.85 Å
O ×4 at 0.3952 0.0493 0.1168; neighbours 1 Bi at 2.09 Å, 1 Cu at 2.40 Å, 4 Sr at 2.62–2.86 Å
-- end --
The world produces more than 300 million tons of plastic every year, including billions of plastic bottles and five billion plastic bags. Last year 480 billion plastic drinking bottles were sold across the world – up from 300 billion a decade earlier. If placed end to end, this would reach halfway to the sun. Today China's consumption of bottled water makes up nearly a quarter of global demand.
Since plastic does not decompose, and is for the most part not recycled, it needs to go somewhere. Sadly, huge amounts of plastic end up littering our landscape and our oceans. Natural beauty is being ruined, plastic is entering our own food chain, and entire ecosystems are threatened.
In July 2017, China filed a notice with the World Trade Organization announcing its decision to stop importing 24 types of foreign waste and to dramatically tighten its standards for impurities in scrap bales. The government also has announced a plan to completely ban plastic waste imports in 2019. This is a time to take recycling to the next stage and focus on how to handle the domestic plastic recycling and how to cut the usage of non-recyclable plastic.
Although we are expecting the Chinese government and producers of plastic products to step up and shoulder their responsibility, SwedCham firmly believes that all of us, as consumers, need to help with reducing plastic waste at source. SwedCham is therefore reaching out to its members with a challenge!